Tuesday, August 14, 2012

The Not So Bummer Summer: Part...Something

School House Rock

This summer is the first time I have had a break since I came home from my mission. And how needed it was. I took of the first block of summer school off so that I could enjoy my trips and weddings and  have some much needed R&R. I literary spent two weeks sleeping and reading. It was awesome. I'm pretty sure that Marnie's family thought I died since I only resurfaced for food. It was probably a little extreme but seeing as it is the only real me time I've had in a very long time I've decided to not feel guilty about it.

Summer school restarted for me the end of June. It was a strange feeling getting that nervousness on the first day of school. I have been going nonstop that I haven't had a first day of school in a very long time. The classes I took this semester were math and a deaf cultural studies class. I was worried math would be really hard for me since I stink at math, but I was blessed with a wicked talented teacher who made it really simple. I passes both classes with a solid A.

I feel that I learned a lot this semester and began to understand why some people enjoy summer school. Its not half bad when your not cramming 18 credits in. I had a lot of decision making this semester as well. About a week before the semester ended I missed out on the wait-list. It was consecutive interpreting and I really wanted it to feel more proficient in interpreting...what I want to do if I grow up. So I felt it was a sign and went into a three day tailspin about what I was now going to do with my future. It can be a very confusing time in a young girls life trying to plan for an uncertain future. I decided that I will be an institute teacher. I at least plan to apply when I graduate and see where it will go. I also plan to take mentoring lessons with one of my old professors to try to get me up to par for the interpreting certification and see if I cant pass that without taking the classes I should be taking. I feel blessed to have made some decisions and to feel good about them, but it was probably one of the most stressful times of my life.

The upcoming semester should be a really fun one for me as well. I will have 18 credits. 3 of which are racquetball,  aerobics, and American social dance. The other 15 credits are your typical senior core classes. I also was awarded work study this semester. Which means I will be working 40 hours. I know I'm crazy to be doing this to myself, but everything seems to be working out too well not to give it a try. I have an interview on Monday to see if I will be a language tutor. How cool would that be to be a tutor for ASL. I hope that I get it and that I can do it! As crazy as my schedule will be next semester there is a small part of me that is excited and sees it as a challenge. I want to prove that I can do it. Nothing is impossible with the Lord right?

1 comment:

  1. So How come I never knew you had a blog? When did this start? :) Tryng to make any life changing choice is stressful. I'm glad you feel like you have made some and that they will be good choices for you. Love you!


# Exercise
Count the lines further down that hold "phase".

# Given
Proton affinities, computed (gas phase, 298.15 K, ±0.02 eV):

**C#Cc1nc(CO)co1**

ion formed	atom	proton affinity (eV)
C#Cc1[nH+]c(CO)co1	N	9.370

**C#Cc1nc(Cl)co1**

ion formed	atom	proton affinity (eV)
C#Cc1[nH+]c(Cl)co1	N	8.927

**C#Cc1nc(N)co1**

ion formed	atom	proton affinity (eV)
C#Cc1[nH+]c(N)co1	N	9.267

**C#Cc1nc(O)co1**

ion formed	atom	proton affinity (eV)
C#Cc1[nH+]c(O)co1	N	9.030
C#Cc1nc([OH2+])co1	O	7.230

# Solution
1